David Fleming
It's All Academic   www.davidflemingsite.com   
Day 309: Neko Case (This Tornado Loves You)

December 16, 2023

Somewhere in Vermont, circa 2008.

"Hey, guys, meet me in the barn. I want to talk about a tornado."

What follows is a data listing that someone left in the piece.
/*
# Conformers, computed (gas phase, atoms numbered as in the SMILES, hydrogens last, machine-learned potential, ±0.4 kJ/mol)

## O=C[C@@H]1COC[C@H](CN[C@@H]2Cc3cn[nH]c3N2)C1

| conformer | shape | ΔE (kJ/mol) |
| --- | --- | --- |
| 1 | O1-C2-C3-C4 154°; C6-C7-C8-N9 179°; C7-C8-N9-C10 -180°; C8-N9-C10-C11 61°; C2 on C3 axial; C8 on C7 axial; hydrogen bond N17-H···O1 2.25 Å | 0.0 |
| 2 | O1-C2-C3-C4 144°; C6-C7-C8-N9 69°; C7-C8-N9-C10 -172°; C8-N9-C10-C11 -75°; C2 on C3 axial; C8 on C7 axial | 9.0 |
| 3 | O1-C2-C3-C4 120°; C6-C7-C8-N9 65°; C7-C8-N9-C10 -176°; C8-N9-C10-C11 64°; C2 on C3 equatorial; C8 on C7 equatorial | 10.0 |
| 4 | O1-C2-C3-C4 2°; C6-C7-C8-N9 177°; C7-C8-N9-C10 -175°; C8-N9-C10-C11 -61°; C2 on C3 equatorial; C8 on C7 equatorial | 11.9 |
| 5 | O1-C2-C3-C4 1°; C6-C7-C8-N9 -178°; C7-C8-N9-C10 -71°; C8-N9-C10-C11 -58°; C2 on C3 equatorial; C8 on C7 equatorial | 13.3 |

## O=C[C@@H]1COC[C@@H]1OC(F)(F)F

| conformer | shape | ΔE (kJ/mol) |
| --- | --- | --- |
| 1 | O1-C2-C3-C4 -12°; C6-C7-O8-C9 94°; C7-O8-C9-F10 66° | 0.0 |
| 2 | O1-C2-C3-C4 12°; C6-C7-O8-C9 150°; C7-O8-C9-F10 55° | 2.2 |
| 3 | O1-C2-C3-C4 -128°; C6-C7-O8-C9 97°; C7-O8-C9-F10 65° | 2.7 |
| 4 | O1-C2-C3-C4 -22°; C6-C7-O8-C9 -45°; C7-O8-C9-F10 -55° | 17.1 |

## O=C[C@@H]1COCC[C@@H]1C(=O)N[C@@H]1CC[C@]2(C(F)(F)F)CSC[C@@H]12

| conformer | shape | ΔE (kJ/mol) |
| --- | --- | --- |
| 1 | O1-C2-C3-C4 129°; C7-C8-C9-O10 -171°; C8-C9-N11-C12 -175°; C9-N11-C12-C13 52°; C14-C15-C16-F17 55°; C2 on C3 axial; C9 on C8 equatorial | 0.0 |
| 2 | O1-C2-C3-C4 -149°; C7-C8-C9-O10 53°; C8-C9-N11-C12 176°; C9-N11-C12-C13 -162°; C14-C15-C16-F17 50°; C2 on C3 axial; C9 on C8 equatorial; hydrogen bond N11-H···O1 1.97 Å | 5.8 |
| 3 | O1-C2-C3-C4 121°; C7-C8-C9-O10 136°; C8-C9-N11-C12 -173°; C9-N11-C12-C13 -75°; C14-C15-C16-F17 -67°; C2 on C3 axial; C9 on C8 equatorial; hydrogen bond N11-H···O1 2.05 Å | 6.1 |
| 4 | O1-C2-C3-C4 -62°; C7-C8-C9-O10 -127°; C8-C9-N11-C12 178°; C9-N11-C12-C13 -163°; C14-C15-C16-F17 -67°; C2 on C3 axial; C9 on C8 equatorial | 14.3 |
| 5 | O1-C2-C3-C4 -13°; C7-C8-C9-O10 102°; C8-C9-N11-C12 180°; C9-N11-C12-C13 -164°; C14-C15-C16-F17 49°; hydrogen bond N11-H···O5 1.95 Å | 19.0 |

## O=C[C@@H]1COCC[C@@H]1C(=O)N[C@H]1CC[C@@]2(C(F)(F)F)CSC[C@H]12

| conformer | shape | ΔE (kJ/mol) |
| --- | --- | --- |
| 1 | O1-C2-C3-C4 127°; C7-C8-C9-O10 -175°; C8-C9-N11-C12 -173°; C9-N11-C12-C13 70°; C14-C15-C16-F17 -174°; C2 on C3 axial; C9 on C8 equatorial | 0.0 |
| 2 | O1-C2-C3-C4 143°; C7-C8-C9-O10 -16°; C8-C9-N11-C12 175°; C9-N11-C12-C13 80°; C14-C15-C16-F17 -172°; C2 on C3 equatorial; C9 on C8 axial; hydrogen bond N11-H···O1 1.99 Å | 6.0 |
| 3 | O1-C2-C3-C4 -141°; C7-C8-C9-O10 0°; C8-C9-N11-C12 173°; C9-N11-C12-C13 167°; C14-C15-C16-F17 69°; C2 on C3 axial; C9 on C8 equatorial | 9.9 |

## O=C[C@@H]1COCC[C@@H]1C(=O)N[C@H]1CC[C@]2(C(F)(F)F)CSC[C@H]12

| conformer | shape | ΔE (kJ/mol) |
| --- | --- | --- |
| 1 | O1-C2-C3-C4 127°; C7-C8-C9-O10 -175°; C8-C9-N11-C12 -171°; C9-N11-C12-C13 82°; C14-C15-C16-F17 172°; C2 on C3 axial; C9 on C8 equatorial | 0.0 |
| 2 | O1-C2-C3-C4 128°; C7-C8-C9-O10 -177°; C8-C9-N11-C12 -170°; C9-N11-C12-C13 78°; C14-C15-C16-F17 172°; C2 on C3 axial; C9 on C8 equatorial | 0.1 |
| 3 | O1-C2-C3-C4 144°; C7-C8-C9-O10 -8°; C8-C9-N11-C12 175°; C9-N11-C12-C13 180°; C14-C15-C16-F17 -64°; C2 on C3 equatorial; C9 on C8 axial; hydrogen bond N11-H···O1 1.94 Å | 5.5 |
*/
The piece goes on here.

"Uh, Neko, shouldn't we go to the storm cellar? You did see The Wizard of Oz, right? You know, how the cow goes flying past her window?"

"No, you misunderstand. I've got this idea of a love song between a tornado and a young woman. Let's go out to my barn and record it. I got 8 used pianos out there I got for free from Craigslist. It will be a blast."

And, somehow, this idea worked, not as a set-up for some B-grade horror movie, which would have been fantastic itself, but as the set up for the opening track to Neko Case's 2008 Middle Cyclone. Among the people she lured to this Vermont barn to perform as part of her "Piano Orchestra" was The Band's Garth Hudson, who may have found it a bit more spacious than the Big Pink.

The barn famously presented Case opportunities to incorporate the sounds of nature into her songs, which only makes sense for a CD that had a song called "I'm An Animal," among separate songs about a tornado, a cyclone, a magpie, nettles, red tides, and killer whales all to set up a 30+ minute final recording of the nightlife surrounding the property's pond. Especially when she fires up the Piano Orchestra, the expansiveness of the barn adds a surreal quality to the recording. There's something about the disparate tinkling of the various pianos for her cover of Harry Nilsson's "Don't Forget Me" that is, well, unforgettable, and which would fit well as the soundtrack to our horror film, The Barn: When Farming Means Harming.

All of this pastoral Vermont recording gets kicked off by "This Tornado Loves You," which is a love song about a tornado passionately pursuing its (I refuse to assign it a gender) love interest, invoking a wrath of destruction in its wake. Following a softly strummed guitar intro that sounds like distant rolling thunder, a tornado declares, "My love, I am the speed of sound." Via Case's remarkable voice, we learn that its passion is strong enough to leave "them motherless, fatherless, their souls dangling inside-out from their mouths," yet un-sated because "it's never enough, I want you." All in all, a fitting opening stanza for an album that will feature a cover of Sparks' "Never Turn Your Back On Mother Earth."

Did one of the band members stop the song at this point, and go, "Wait, Neko. Explain this to us again. You say you had a dream of a tornado romantically pursuing a young woman? You know, not all dreams have been captured and recorded. This is kind of bleak. And could you crank up the heat in this freaking barn? It's freezing." (Such hypothethical dialogue not assigned to Canadian Hudson, who probably has endured hypothermal conditions on the great Ontario plains.)

Or maybe they just plowed on, masterful (or at least professional) musicians ignoring the song's central figure of speech as it continued on its damage rampage: "carved your name across three counties/ground it in with bloody hides/their broken necks will lie in the ditch," or later "smashed every transformer with every trailer/til nothing was  standing 65 miles wide."  Did they take a collective sigh of relief when the tornado seems to die down, Case escaping into "My love/I am an owl on the sill in the evening . . ." only to be pushed from the calm eye of the storm back into the winds of "but morning still finds you warm and breathing."

Bond dissociation enthalpies, computed (isolated molecules, 298.15 K, from a machine-learned potential, ±0.5 kcal/mol)

CSc1ccc(N=[N+]=[N-])cc1:

| bond | radicals formed | bond dissociation enthalpy (kcal/mol) |
| --- | --- | --- |
| C-H | CSc1c[c]c(N=[N+]=[N-])cc1 + [H] | 113.7 |
| C-H | CSc1[c]cc(N=[N+]=[N-])cc1 + [H] | 112.4 |
| C-H | [CH2]Sc1ccc(N=[N+]=[N-])cc1 + [H] | 93.8 |
| C-N | CSc1cc[c]cc1 + [N]=[N+]=[N-] | 88.8 |
| C-S | C[S] + [N-]=[N+]=Nc1cc[c]cc1 | 86.7 |
| C-S | [CH3] + [N-]=[N+]=Nc1ccc([S])cc1 | 65.9 |

CSc1ccc(NC(C)=O)cc1:

| bond | radicals formed | bond dissociation enthalpy (kcal/mol) |
| --- | --- | --- |
| C-H | CSc1c[c]c(NC(C)=O)cc1 + [H] | 112.7 |
| C-H | CSc1[c]cc(NC(C)=O)cc1 + [H] | 111.4 |
| C-N | CSc1cc[c]cc1 + CC([NH])=O | 109.4 |
| C-H | [CH2]C(=O)Nc1ccc(SC)cc1 + [H] | 97.9 |
| C-H | [CH2]Sc1ccc(NC(C)=O)cc1 + [H] | 93.1 |
| N-H | CSc1ccc([N]C(C)=O)cc1 + [H] | 92.7 |
| C-C | CSc1ccc(N[C]=O)cc1 + [CH3] | 88.0 |
| C-S | C[S] + CC(=O)Nc1cc[c]cc1 | 86.2 |
| C-N | CSc1ccc([NH])cc1 + C[C]=O | 80.0 |
| C-S | [CH3] + CC(=O)Nc1ccc([S])cc1 | 64.6 |

CSc1ccc(OO)cc1:

| bond | radicals formed | bond dissociation enthalpy (kcal/mol) |
| --- | --- | --- |
| C-H | CSc1c[c]c(OO)cc1 + [H] | 114.2 |
| C-H | CSc1[c]cc(OO)cc1 + [H] | 112.1 |
| C-H | [CH2]Sc1ccc(OO)cc1 + [H] | 93.4 |
| C-S | C[S] + OOc1cc[c]cc1 | 86.5 |
| O-H | CSc1ccc(O[O])cc1 + [H] | 85.3 |
| C-O | CSc1cc[c]cc1 + [O]O | 83.3 |
| C-S | [CH3] + OOc1ccc([S])cc1 | 64.9 |
| O-O | CSc1ccc([O])cc1 + [OH] | 18.1 |

CSc1ccc(OS(=O)(=O)O)cc1:

| bond | radicals formed | bond dissociation enthalpy (kcal/mol) |
| --- | --- | --- |
| C-H | CSc1c[c]c(OS(=O)(=O)O)cc1 + [H] | 115.3 |
| C-H | CSc1[c]cc(OS(=O)(=O)O)cc1 + [H] | 112.7 |
| C-O | CSc1cc[c]cc1 + [O]S(=O)(=O)O | 102.3 |
| C-H | [CH2]Sc1ccc(OS(=O)(=O)O)cc1 + [H] | 94.4 |
| O-S | CSc1ccc(O[S](=O)=O)cc1 + [OH] | 92.2 |
| O-H | CSc1ccc(OS([O])(=O)=O)cc1 + [H] | 87.5 |
| C-S | C[S] + O=S(=O)(O)Oc1cc[c]cc1 | 86.9 |
| C-S | [CH3] + O=S(=O)(O)Oc1ccc([S])cc1 | 68.3 |
| O-S | CSc1ccc([O])cc1 + O=[S](=O)O | 57.3 |

CSc1ccc(S)cc1:

| bond | radicals formed | bond dissociation enthalpy (kcal/mol) |
| --- | --- | --- |
| C-H | CSc1c[c]c(S)cc1 + [H] | 112.0 |
| C-H | CSc1[c]cc(S)cc1 + [H] | 111.6 |
| C-H | [CH2]Sc1ccc(S)cc1 + [H] | 93.1 |
| C-S | CSc1cc[c]cc1 + [SH] | 87.4 |
| C-S | C[S] + Sc1cc[c]cc1 | 86.0 |
| S-H | CSc1ccc([S])cc1 + [H] | 77.4 |
| C-S | [CH3] + [S]c1ccc(S)cc1 | 64.9 |

C[Si](C)(C)c1ccc(C(F)(F)F)cc1:

| bond | radicals formed | bond dissociation enthalpy (kcal/mol) |
| --- | --- | --- |
| C-F | C[Si](C)(C)c1ccc([C](F)F)cc1 + [F] | 119.0 |
| C-H | C[Si](C)(C)c1c[c]c(C(F)(F)F)cc1 + [H] | 113.6 |
| C-H | C[Si](C)(C)c1[c]cc(C(F)(F)F)cc1 + [H] | 111.2 |
| C-C | C[Si](C)(C)c1cc[c]cc1 + F[C](F)F | 110.5 |
| C-Si | C[Si](C)C + FC(F)(F)c1cc[c]cc1 | 103.5 |
| C-H | [CH2][Si](C)(C)c1ccc(C(F)(F)F)cc1 + [H] | 101.4 |
| C-Si | [CH3] + C[Si](C)c1ccc(C(F)(F)F)cc1 | 93.9 |

C[Si](C)(C)c1ccc(CC(=O)O)cc1:

| bond | radicals formed | bond dissociation enthalpy (kcal/mol) |
| --- | --- | --- |
| C-H | C[Si](C)(C)c1c[c]c(CC(=O)O)cc1 + [H] | 112.6 |
| C-H | C[Si](C)(C)c1[c]cc(CC(=O)O)cc1 + [H] | 110.8 |
| O-H | C[Si](C)(C)c1ccc(CC([O])=O)cc1 + [H] | 109.0 |
| C-O | C[Si](C)(C)c1ccc(C[C]=O)cc1 + [OH] | 108.8 |
| C-Si | C[Si](C)C + O=C(O)Cc1cc[c]cc1 | 103.4 |
| C-H | [CH2][Si](C)(C)c1ccc(CC(=O)O)cc1 + [H] | 101.4 |
| C-C | C[Si](C)(C)c1cc[c]cc1 + [CH2]C(=O)O | 97.9 |
| C-Si | [CH3] + C[Si](C)c1ccc(CC(=O)O)cc1 | 91.4 |

Case asserts the song is truly about a tornado's romantic pursuits, per the dream referenced above. Maybe we need to remind Case that dreams are about so much more than they seem. Somewhere in her psyche, armchair Freud asserts, Case has either been Alex Forrest or Dan Gallagher. If they remake Fatal Attraction, please use "This Tornado Loves You" as the theme song, showing us Alex pursuing Dan, pleading "I miss, I miss, I miss, I miss, how you'd sigh yourself to sleep," ultimately to end up at his house, knife in hand, singing explosively, "this tornado loves you, this tornado loves you, this tornado loves you, this tornado loves you, this tornado loves, what will make you believe me?"  Given the nature of remakes, that version of Fatal Attraction is likely to be my desired B-grade horror movie. The rabbit gets it either way.

Case, Neko. "This Tornado Loves You." Middle Cyclone. ANTI-, 2009. Link here.

Day 308: Al Stewart "The Year Of The Cat"

Day 310: Pig Iron "People Gonna Talk"

See complete list here.